Sunday, August 24, 2008

Not To Beat A Dead Horse

but reading Job has brought up some things I am still struggling to move past. A few months ago I wrote some things that were critical of a group of people. I admit it was not the wisest thing I have ever done. I did not think about how it could be taken by some. I deleted the posts soon after and then just went ahead and deleted the whole blog. What niggles at my brain is how a someone I considered my best friend reacted to it, and her actions surrounding it. I had posted a lot of good things proir to that, lots of poetry and the like and not once did she comment on any of it. No, encourgement, praise, critquie, nothing. Then all of sudden wham. I guess I am still reeling from it somewhat.
Now I am reading Job ( the only thing I can usually say it great about August,;my Daily Bible put me in Job about midway through and I feel almost like I have come home again). I get to around Chapter 4 where Job's friends begin to talk. Eliphaz says Job has sinned and that he is being chastened by God; and while I am reading Jobs response to this it hits me. This is how I felt at that time and still do. I read Job's words in, Chapter 6:14-21 that really express what I feel as well as these later on - " you undermine your friend" and, " but you are forgers of lies, you are worthless physicians. Oh that you would be silent, and it would be your wisdom" or " Miserable comforters are you"
You see what Job's friends were saying was not all wrong; most of it was dead on right theologically. But they lacked compassion for Job and judged his position with God by his circumstances. I feel this is what my friend did to me. Had she been keeping up with my blog she should have known that I was not, as she accused, depending on others to lift my burdens from me rather than looking to God. She would have realized were it not for God's strength things would have been more than I could bear and I would be either dead or in the hospital's psych ward. But instead she assumed since I was pointing out that I had been abandoned by this group of people, that I was in need of admonishment for assuming someone owed me something or that I was being ungrateful for prior help.
Sigh, I know I need to move past this, I know I need to forgive and that part of that is letting it go, in spite of the fact that one never apologized for the attack. I need Jesus to show me how far the east is from the west; and show me how to fling these feelings that far.
Like Job, God spoke to me about my attitude and showed me that I could have leaned on Him more and accepted things for what they were without lashing becasue He was and is in control; but unlkie Job, God didn't put my friend in her place for me. Is this what I expect, or want? I mean imagine how those friends of Job must have felt after God spoke to them like that, small enough to " crawl under the floor", I would think. I don't want anyone to experience that on my behalf; I am not worthy of that by a long shot. Job afterall was blameless and upright, so not me.
But I do wonder sometimes what became of Job's relationship with his friends after this. Did their friendship continue, did it change?
Sigh, oh well I guess I will lay my stick down now, poor horse has surely had enough.

/*
## Crystal structures (calculated, ±0.03 eV per atom)

Nd4Si2S3O7
Space group I4_1/amd (No. 141), 128 atoms in the conventional cell, origin choice 2
Cell: a = 11.864 Å, c = 14.020 Å
Nd ×16 at 0.6713 0.4213 0.6250; neighbours 6 O at 2.46–2.59 Å, 3 S at 2.87–2.92 Å
Nd ×16 at 0.7634 0.2500 0.4074; neighbours 4 O at 2.36–3.22 Å, 5 S at 2.83–3.40 Å
Si ×16 at 0.6242 0.7500 0.1525; neighbours 4 O at 1.62–1.64 Å
S ×4 at 0.0000 0.2500 0.8750; neighbours 4 Nd at 2.87 Å
S ×4 at 0.0000 0.7500 0.6250; neighbours 4 Nd at 2.84 Å
S ×16 at 0.8513 0.0000 0.5000; neighbours 6 Nd at 2.83–3.40 Å
O ×8 at 0.5000 0.7500 0.6468; neighbours 2 Si at 1.63 Å, 2 Nd at 3.22 Å
O ×16 at 0.7719 0.2500 0.5755; neighbours 1 Si at 1.64 Å, 3 Nd at 2.36–2.46 Å
O ×32 at 0.6405 0.1306 0.7930; neighbours 1 Si at 1.62 Å, 3 Nd at 2.46–2.59 Å
Volume 246.7 Å³ per formula unit, formation energy -51.95 eV per formula unit

---

Nd2Ti2S2O5
Space group I4/mmm (No. 139), 22 atoms in the conventional cell
Cell: a = 3.826 Å, c = 22.935 Å
Nd ×4 at 0.5000 0.5000 0.8339; neighbours 4 O at 2.48 Å, 5 S at 2.84–2.99 Å
Ti ×4 at 0.5000 0.5000 0.5781; neighbours 5 O at 1.79–1.96 Å, 1 S at 2.88 Å
S ×4 at 0.5000 0.5000 0.7036; neighbours 5 Nd at 2.84–2.99 Å, 1 Ti at 2.88 Å
O ×8 at 0.0000 0.5000 0.9028; neighbours 2 Ti at 1.96 Å, 2 Nd at 2.48 Å
O ×2 at 0.5000 0.5000 0.5000; neighbours 2 Ti at 1.79 Å
Volume 167.9 Å³ per formula unit, formation energy -34.85 eV per formula unit
*/

1 comment:

  1. Well-expressed; I completely understand where you're coming from and pray that God works things out with you and your friend.


This Blog Is

Like any refugee, I long for a new home to call my own, but my "homeland" of depression has a strong hold and sometimes I find myself teetering on the, nay slipping down, the edge of that awful pit God has brought me out of.

This blog is a way for me to work on the discipline of writing, and to voice my thoughts on my life and experiences on my journey to better health; mentally, physically and spiritually